# Given
Deprotonation enthalpies, calculated (isolated molecules, 298.15 K, machine-learned potential, ±2 kJ/mol)

NC(=O)c1cc(CC(=O)O)n[nH]1:

{"ion_formed": "NC(=O)c1cc(CC(=O)O)n[n-]1", "atom": "N", "deprotonation_enthalpy_kj_per_mol": 1355.0}
{"ion_formed": "NC(=O)c1cc(CC(=O)[O-])n[nH]1", "atom": "O", "deprotonation_enthalpy_kj_per_mol": 1412.5}
{"ion_formed": "[NH-]C(=O)c1cc(CC(=O)O)n[nH]1", "atom": "N", "deprotonation_enthalpy_kj_per_mol": 1417.3}
{"ion_formed": "NC(=O)c1cc([CH-]C(=O)O)n[nH]1", "atom": "C", "deprotonation_enthalpy_kj_per_mol": 1458.6}

O=C(O)CC1OC1c1ccncc1:

{"ion_formed": "O=C([O-])CC1OC1c1ccncc1", "atom": "O", "deprotonation_enthalpy_kj_per_mol": 1397.9}
{"ion_formed": "O=C(O)[CH-]C1OC1c1ccncc1", "atom": "C", "deprotonation_enthalpy_kj_per_mol": 1465.6}

NCC1CCNC1S(N)(=O)=O:

{"ion_formed": "[NH-]S(=O)(=O)C1NCCC1CN", "atom": "N", "deprotonation_enthalpy_kj_per_mol": 1423.0}
{"ion_formed": "NCC1CCN[C-]1S(N)(=O)=O", "atom": "C", "deprotonation_enthalpy_kj_per_mol": 1564.8}

CC(=O)NC1C=CC2=CC=CC21:

{"ion_formed": "CC(=O)[N-]C1C=CC2=CC=CC21", "atom": "N", "deprotonation_enthalpy_kj_per_mol": 1476.6}
{"ion_formed": "[CH2-]C(=O)NC1C=CC2=CC=CC21", "atom": "C", "deprotonation_enthalpy_kj_per_mol": 1553.6}

CCc1nccc(S(C)=O)n1:

{"ion_formed": "[CH2-]S(=O)c1ccnc(CC)n1", "atom": "C", "deprotonation_enthalpy_kj_per_mol": 1537.4}

CC(O)[Si](C)(C)C:

{"ion_formed": "CC([O-])[Si](C)(C)C", "atom": "O", "deprotonation_enthalpy_kj_per_mol": 1553.9}

CS(=O)(=O)c1cnc(C#N)cn1:

{"ion_formed": "[CH2-]S(=O)(=O)c1cnc(C#N)cn1", "atom": "C", "deprotonation_enthalpy_kj_per_mol": 1451.6}


**Computed reaction enthalpies from bond strengths (isolated molecules, 298.15 K, bond dissociation enthalpies in kcal/mol, machine-learned potential, ±0.5 kcal/mol)**

CNS(=O)(=O)c1cccc(N(C)C)c1 + Br → CN(C)c1cccc(S(=O)(=O)NCBr)c1 + [H][H]; broken C-H in CNS(=O)(=O)c1cccc(N(C)C)c1 95.8, Br-H in Br 87.2; formed C-Br in CN(C)c1cccc(S(=O)(=O)NCBr)c1 66.5, H-H in [H][H] 104.1; ΔH 183.0 - 170.6 = 12.4 kcal/mol

COC(=O)CC=CCC(C)=O + [H][H] → CC=O + CC=CCC(=O)OC; broken C-C in COC(=O)CC=CCC(C)=O 69.1, H-H in [H][H] 104.1; formed C-H in CC=O 89.1, C-H in CC=CCC(=O)OC 87.5; ΔH 173.2 - 176.6 = -3.4 kcal/mol

SCCc1cccc(Cl)c1 + S → Sc1cccc(Cl)c1 + CCS; broken C-C in SCCc1cccc(Cl)c1 102.8, S-H in S 90.9; formed C-S in Sc1cccc(Cl)c1 87.6, C-H in CCS 100.6; ΔH 193.7 - 188.2 = 5.5 kcal/mol

# Exercise
Copy the lines further up exactly.

# Solution
Deprotonation enthalpies, calculated (isolated molecules, 298.15 K, machine-learned potential, ±2 kJ/mol)

NC(=O)c1cc(CC(=O)O)n[nH]1:

{"ion_formed": "NC(=O)c1cc(CC(=O)O)n[n-]1", "atom": "N", "deprotonation_enthalpy_kj_per_mol": 1355.0}
{"ion_formed": "NC(=O)c1cc(CC(=O)[O-])n[nH]1", "atom": "O", "deprotonation_enthalpy_kj_per_mol": 1412.5}
{"ion_formed": "[NH-]C(=O)c1cc(CC(=O)O)n[nH]1", "atom": "N", "deprotonation_enthalpy_kj_per_mol": 1417.3}
{"ion_formed": "NC(=O)c1cc([CH-]C(=O)O)n[nH]1", "atom": "C", "deprotonation_enthalpy_kj_per_mol": 1458.6}

O=C(O)CC1OC1c1ccncc1:

{"ion_formed": "O=C([O-])CC1OC1c1ccncc1", "atom": "O", "deprotonation_enthalpy_kj_per_mol": 1397.9}
{"ion_formed": "O=C(O)[CH-]C1OC1c1ccncc1", "atom": "C", "deprotonation_enthalpy_kj_per_mol": 1465.6}

NCC1CCNC1S(N)(=O)=O:

{"ion_formed": "[NH-]S(=O)(=O)C1NCCC1CN", "atom": "N", "deprotonation_enthalpy_kj_per_mol": 1423.0}
{"ion_formed": "NCC1CCN[C-]1S(N)(=O)=O", "atom": "C", "deprotonation_enthalpy_kj_per_mol": 1564.8}

CC(=O)NC1C=CC2=CC=CC21:

{"ion_formed": "CC(=O)[N-]C1C=CC2=CC=CC21", "atom": "N", "deprotonation_enthalpy_kj_per_mol": 1476.6}
{"ion_formed": "[CH2-]C(=O)NC1C=CC2=CC=CC21", "atom": "C", "deprotonation_enthalpy_kj_per_mol": 1553.6}

CCc1nccc(S(C)=O)n1:

{"ion_formed": "[CH2-]S(=O)c1ccnc(CC)n1", "atom": "C", "deprotonation_enthalpy_kj_per_mol": 1537.4}

CC(O)[Si](C)(C)C:

{"ion_formed": "CC([O-])[Si](C)(C)C", "atom": "O", "deprotonation_enthalpy_kj_per_mol": 1553.9}

CS(=O)(=O)c1cnc(C#N)cn1:

{"ion_formed": "[CH2-]S(=O)(=O)c1cnc(C#N)cn1", "atom": "C", "deprotonation_enthalpy_kj_per_mol": 1451.6}


**Computed reaction enthalpies from bond strengths (isolated molecules, 298.15 K, bond dissociation enthalpies in kcal/mol, machine-learned potential, ±0.5 kcal/mol)**

CNS(=O)(=O)c1cccc(N(C)C)c1 + Br → CN(C)c1cccc(S(=O)(=O)NCBr)c1 + [H][H]; broken C-H in CNS(=O)(=O)c1cccc(N(C)C)c1 95.8, Br-H in Br 87.2; formed C-Br in CN(C)c1cccc(S(=O)(=O)NCBr)c1 66.5, H-H in [H][H] 104.1; ΔH 183.0 - 170.6 = 12.4 kcal/mol

COC(=O)CC=CCC(C)=O + [H][H] → CC=O + CC=CCC(=O)OC; broken C-C in COC(=O)CC=CCC(C)=O 69.1, H-H in [H][H] 104.1; formed C-H in CC=O 89.1, C-H in CC=CCC(=O)OC 87.5; ΔH 173.2 - 176.6 = -3.4 kcal/mol

SCCc1cccc(Cl)c1 + S → Sc1cccc(Cl)c1 + CCS; broken C-C in SCCc1cccc(Cl)c1 102.8, S-H in S 90.9; formed C-S in Sc1cccc(Cl)c1 87.6, C-H in CCS 100.6; ΔH 193.7 - 188.2 = 5.5 kcal/mol

Everything posted by up.yours
Fazer rides 2010
cheers dave,,,have you been hiding something from me,eh bendintheroad...
- scary bakery
Fazer rides 2010
put the fuckin camera,on the fuckin front,,,,,, ,,,,now look what you gone and made me say.....
top security tip for blokes
i will do yours for free if you want me to ian,,
'I wouldn't pay him in washers'
im going to offer him 25p.
Better MPG.
bad news,,the bikes only doing 26 mpg,,, ,,,good news , it's back on song with a vengance,,,, ,,,,when it sings like this ,,feck the fuel economy....
top security tip for blokes
im on to it right now drewps,,
stafford japanese classic bike show
nice one john,,i see you picked the best two....rd's rule ok:
'I wouldn't pay him in washers'
haaaaaa,,,,the stupid idiot is called bob,he has replied,,hi kev im sorry but it does not come with the rubber... ,,i will ask him another...
- skelleton
amazing light show
ha ha ,i had one of those,,you can still buy em today,,,,,,,,,,,,,, ,,but i haven't: : ,,,,,,honest..
'I wouldn't pay him in washers'
i almost bid it up for a laugh,,but it ain't eaven funny at that price,,,,,,,,,,,but there's an anoying question on it's way..
more vandalisum by somwone on hear
oh yes she would,,,cos she's a,,,,,,,,,,,,,,,,,,,, http://www.youtube.com/watch?v=6Uhh_E6QFjw&feature=related
Loose chains are dangerous , Very dangerous
and we all know about mellow yellows recent escapade,,,fortunatley for me the chain rested on the swing arm, and not around the rear wheel,,,?,,cause unknown.....
- Bike Names
Bike Names
ride the fucker,,,dont call it bloody names,,,,,and welcome to the bloody madhouse......
Horses on the road.
Buy the dog,,,,,,,,,,,,,,,,,
Will these front forks fit my aerox100
sorry for the lat reply,,,yes they will,,,,my mate knobert did the exact same swap ,just last weekend......he got a fifty for spares very cheap £20,,,used the ignition sports exhoust front and rear shocks and some other bits,,,then ebayed the rest..oh the sport exhoust was shite so he's back with the standered pipe. and yes he's is a 100cc b4 you ask.
Better MPG.
keep us updated on that andy,,,if out comes up...
Better MPG.
did you have a chorley cake.. took mellow yellow out today,seems ok ,re-checked sprocket no probs,,, ,,, not done the front pads,,no time..
Bent Handlebars
not iff your a boxer im not.
choke plunger
howdy,,i recently changed mine on an rd,,coz it wouldn't stick open ,,,i know it ain't the same ,,but have a look at the base of the plunger stem for a rubber cover,,if you have one ,,,,,roll it back and get a ten mm spanner too it,,then slide it out and replace. is it not possible to araldite the puller back on......
Better MPG.
where did you get too then ,,,as christine was asking for you.
- FOR SALE Bugger all
FOR SALE Bugger all
whatever do you mean ,,,she's a babe,,,don't you think so.....